# Input
'''
## Polymorphs of RhCuZn2 (computed, ±3 kJ/mol)

a) Fm-3m, 52.1 Å³ per formula unit, relative energy 2.8 kJ/mol; a = 5.929 Å
   Zn (0.250, 0.250, 0.250): 4 Rh at 2.57 Å, 4 Cu at 2.57 Å, 6 Zn at 2.96 Å
   Cu (0.500, 0.000, 0.000): 8 Zn at 2.57 Å, 6 Rh at 2.96 Å
   Rh (0.000, 0.000, 0.000): 8 Zn at 2.57 Å, 6 Cu at 2.96 Å

b) I4/mmm, 52.1 Å³ per formula unit, relative energy 0.0 kJ/mol; a = 3.940 Å, c = 6.710 Å
   Zn (0.500, 0.000, 0.250): 4 Cu at 2.59 Å, 4 Rh at 2.59 Å, 4 Zn at 2.79 Å
   Cu (0.000, 0.000, 0.000): 8 Zn at 2.59 Å, 6 Rh at 2.79–3.36 Å
   Rh (0.500, 0.500, 0.000): 8 Zn at 2.59 Å, 6 Cu at 2.79–3.36 Å


## Polymorphs of RhF3 (±7 meV/atom)

a) R-3c, 45.5 Å³ per formula unit, energy above the lowest 0 meV/atom; a = 4.840 Å, c = 13.456 Å
   Rh (0.333, 0.667, 0.167): 6 F at 1.96 Å
   F (0.332, 0.999, 0.083): 2 Rh at 1.96 Å

b) P321, 54.1 Å³ per formula unit, energy above the lowest 161 meV/atom; a = 5.186 Å, c = 6.971 Å
   Rh (0.667, 0.333, 0.340): 6 F at 1.95 Å
   Rh (0.000, 0.000, 0.000): 6 F at 1.98 Å
   F (0.670, 0.924, 0.824): 2 Rh at 1.95–1.98 Å
   F (0.615, 0.615, 0.500): 2 Rh at 1.96 Å


## Polymorphs of RhF6

A) Pnma, 93.5 Å³ per formula unit, relative energy 0 meV/atom
   Rh: 6 F at 1.82 Å
   F: 1 Rh at 1.82 Å
B) P1, 101.8 Å³ per formula unit, relative energy 83 meV/atom
   Rh: 6 F at 1.84–1.96 Å
   F: 0 to 2 Rh at 1.84–1.96 Å
C) Im-3m, 118.5 Å³ per formula unit, relative energy 30 meV/atom
   Rh: 6 F at 1.82 Å
   F: 1 Rh at 1.82 Å


## Polymorphs of RhGe (±1.3 kJ/mol)

A) P2_13, 28.3 Å³ per formula unit, energy above the lowest 7.8 kJ/mol
   Ge: 7 Rh at 2.46–2.76 Å
   Rh: 7 Ge at 2.46–2.76 Å, 6 Rh at 2.96 Å
B) Pnma, 29.5 Å³ per formula unit, energy above the lowest 0.0 kJ/mol
   Ge: 6 Rh at 2.45–2.55 Å, 2 Ge at 2.83 Å
   Rh: 6 Ge at 2.45–2.55 Å, 6 Rh at 2.89–3.24 Å


## Polymorphs of RhHg3 (±7 meV/atom)

A) P6_3/mmc, 72.2 Å³ per formula unit, energy above the lowest 4 meV/atom
   Hg: 8 Hg at 2.87–3.00 Å, 4 Rh at 2.93 Å
   Rh: 12 Hg at 2.93 Å

B) I4/mmm, 72.7 Å³ per formula unit, energy above the lowest 0 meV/atom
   Hg: 8 Hg at 2.87–3.00 Å, 4 Rh at 3.00 Å
   Hg: 4 Rh at 2.87 Å, 8 Hg at 3.00 Å
   Rh: 12 Hg at 2.87–3.00 Å


## Polymorphs of RhN7ClO6 (±2 kcal/mol)

1) P1, 250.4 Å³ per formula unit, relative energy 0.0 kcal/mol
   Rh: 3 N at 1.70–2.03 Å, 2 O at 2.25 Å
   N: 0 to 1 Rh at 1.70–2.03 Å, 0 to 1 Cl at 1.64 Å, 0 to 3 O at 1.12–1.28 Å
   Cl: 1 N at 1.64 Å
   O: 1 N at 1.12–1.28 Å, 0 to 1 Rh at 2.25 Å
2) P1, 251.6 Å³ per formula unit, relative energy 0.0 kcal/mol
   Rh: 3 N at 1.70–2.03 Å, 2 O at 2.25 Å
   N: 0 to 3 O at 1.12–1.28 Å, 0 to 1 Rh at 1.70–2.03 Å, 0 to 1 Cl at 1.64 Å
   Cl: 1 N at 1.64 Å
   O: 1 N at 1.12–1.28 Å, 0 to 1 Rh at 2.25 Å

* * *

# Relaxed crystal structures (calculated, machine-learned potential, ±5 kJ/mol per atom)

Cd3Ga2N4
Space group Pnna (No. 52), 36 atoms in the conventional cell
Cell: a = 5.634 Å, b = 10.616 Å, c = 8.709 Å
Cd ×8 at 0.7040 0.1575 0.8821; neighbours 3 N at 2.15–2.36 Å
Cd ×4 at 0.7500 0.5000 0.9492; neighbours 4 N at 2.23–2.54 Å
Ga ×4 at 0.7500 0.5000 0.2906; neighbours 4 N at 1.92–2.01 Å
Ga ×4 at 0.7533 0.2500 0.2500; neighbours 4 N at 1.90–2.03 Å
N ×8 at 0.9657 0.3889 0.1670; neighbours 2 Ga at 2.01–2.03 Å, 3 Cd at 2.23–2.54 Å
N ×8 at 0.5848 0.3611 0.3825; neighbours 2 Ga at 1.90 Å, 2 Cd at 2.15 Å
Volume 130.2 Å³ per formula unit, formation energy 129 kJ/mol

---

Cd3Ga3N5
Space group P-1 (No. 2), 22 atoms in the conventional cell
'''

# To do
Keep only the lines before this with "Polymorphs".

# Result
## Polymorphs of RhCuZn2 (computed, ±3 kJ/mol)
## Polymorphs of RhF3 (±7 meV/atom)
## Polymorphs of RhF6
## Polymorphs of RhGe (±1.3 kJ/mol)
## Polymorphs of RhHg3 (±7 meV/atom)
## Polymorphs of RhN7ClO6 (±2 kcal/mol)